Saturday, December 15, 2012


Stuti Das
1st B.A. Sociology,
Stella Maris College.

(This entry secured 1std place in the Article Writing contest held as a part of SocioFest LIBERATE'12 of Department of Sociology, Loyola College. A slightly modified version of this article has been published in the July 2013 edition of the Reading Hour magazine.)

“My vision is utopian, but I believe in its possibility.”
 – Anne Fausto-Sterling, Sexing the Body

A video clip uploaded on the video-sharing site, YouTube, opens with the host – a news anchor with Toronto’s CityNews – walking into a cocktail lounge with a fashion model who has of late garnered much attention after appearing on the catwalk in Paris in a haute couture bridal gown for the French fashion designer Jean Paul Gaultier. They settle down for an interview.

“When I look at you,“ the beaming host tells the model, “ I see an absolutely beautiful, tall, lean, gorgeous, woman.”

“Well, thank you!” the model smiles with a tilt of the head.

The appearance of the model, a svelte blonde with cascading platinum hair, icy blue eyes, dewy skin, arched eyebrows and chiselled cheekbones, seem not untypical of those seen regularly strutting the catwalk for womenswear labels. But there is a difference: this model, Andrej Pejic, is not a woman. He is a man.

Scouted at the age of 17, one of the first jobs for this androgynous model from Broadmeadows, Australia was to open a runway show for a womenswear brand at Sydney fashion week. He then went on to become a part of the Marc by Marc Jacobs Spring 2011 campaign in which he was seen as the shorts-and-sneakers-wearing boy. That same year he was signed up to model a wedding dress for the Jean-Paul Gaultier Haute Couture Spring 2011 Fashion Show at Paris Fashion Week. Seeing Pejic’s versatility, Gaultier hired him for his Fall 2011 menswear show. In no time, Andrej emerged as one of the most sought-after figures in the world of high fashion.

“Gender doesn’t make me who I am,” Pejic tells his interviewer. He does not have a strong gender identity, he says, and prefers identifying as what he is. He leaves his gender open to interpretation and feels that we often make too big of a deal of defining people by their gender.

As the only top-tier fashion model who can walk down the runway as either a man or a woman, Pejic, who is reticent about restricting his sense of self within the confines of any one gender in particular, symbolises a revolutionary trend: emancipation from the rigidities of gender norms.

Meanwhile, in Canada Kathy Witterick and her husband, David Stocker, are raising their child, Storm, without revealing Storm’s sex. They wish to bring Storm up, not as their daughter or son, not as a girl or a boy, but as just their child. They want Storm to be “gender creative” - their way, they say, of paying “a tribute to freedom and choice in place of limitation.” They have allowed their two older sons to “make their own choices” with respect to clothing and hairstyle. So Storm’s older brothers are never deterred from wearing pink feather boas, dresses and braids. Witterick and Stocker do not feel the need to force their children into a particular gender mould; rather they want their children to develop their interests and inclinations unrestrained by specific gender norms.

In another instance, in the month of May this year, Argentina granted its citizens the freedom to determine the gender they want to be identified with without having to undergo any medical, psychiatric, or judicial procedures, thereby recognising that one’s gender ought to depend on little else except one’s own rational choice.

Are we then entitled to think that gender today is a dying concept; that we as a society are already on our way to emancipating ourselves from the straitjacket of gender norms?

The answer sadly is a no, for if we look beyond the headlines and focus on things that regulate the day-to-day lives of the great majority of human beings treading the planet, gender is alive, well and kicking.

(numbers from a calculation from elsewhere)
+++
# BiPO4 polymorphs (calculated, machine-learned potential, ±7 meV/atom)

a) C2, 106.1 Å³ per formula unit, energy above the lowest 129 meV/atom
   Bi: 4 to 7 O at 2.15–2.90 Å
   P: 4 O at 1.51–1.61 Å
   O: 1 P at 1.51–1.61 Å, 1 to 2 Bi at 2.15–2.90 Å
b) P2_1/c, 72.7 Å³ per formula unit, energy above the lowest 1 meV/atom
   Bi: 8 O at 2.33–2.67 Å
   P: 4 O at 1.52–1.56 Å
   O: 1 P at 1.52–1.56 Å, 2 Bi at 2.33–2.67 Å
c) P2_1/m, 79.8 Å³ per formula unit, energy above the lowest 0 meV/atom
   Bi: 8 O at 2.15–2.92 Å
   P: 4 O at 1.53–1.55 Å
   O: 1 P at 1.53–1.55 Å, 2 Bi at 2.15–2.92 Å

# BiReO5 polymorphs (±5 kJ/mol)

1) P-1, 116.8 Å³ per formula unit, relative energy 0.0 kJ/mol
   Re: 4 O at 1.72–1.75 Å
   Bi: 5 O at 2.10–2.43 Å
   O: 0 to 1 Re at 1.72–1.75 Å, 0 to 3 Bi at 2.10–2.43 Å
2) Pca2_1, 123.8 Å³ per formula unit, relative energy 62.9 kJ/mol
   Re: 4 to 5 O at 1.70–2.69 Å
   Bi: 4 O at 2.04–2.42 Å
   O: 0 to 2 Re at 1.70–2.69 Å, 0 to 2 Bi at 2.04–2.42 Å

# BiS polymorphs (±0.3 kcal/mol)

1) C2/m, 49.8 Å³ per formula unit, energy above the lowest 2.2 kcal/mol; a = 5.896 Å, b = 5.776 Å, c = 6.002 Å, β = 102.9 °
   Bi (0.786, 0.000, 0.260): 6 S at 2.87–3.17 Å
   S (0.272, 0.000, 0.227): 6 Bi at 2.87–3.17 Å

2) P2/m, 51.1 Å³ per formula unit, energy above the lowest 0.0 kcal/mol; a = 5.803 Å, b = 15.210 Å, c = 5.870 Å, β = 99.3 °
   Bi (0.231, 0.101, 0.740): 5 S at 2.82–3.23 Å
   Bi (0.274, 0.300, 0.254): 6 S at 2.76–3.11 Å
   Bi (0.230, 0.500, 0.749): 6 S at 2.81–3.08 Å
   S (0.274, 0.119, 0.224): 5 Bi at 2.76–3.09 Å
   S (0.234, 0.313, 0.774): 6 Bi at 2.79–3.23 Å
   S (0.265, 0.500, 0.232): 6 Bi at 2.81–3.08 Å

3) C2/m, 50.9 Å³ per formula unit, energy above the lowest 0.3 kcal/mol; a = 5.833 Å, b = 36.074 Å, c = 7.512 Å, β = 129.5 °
   Bi (0.511, 0.042, 0.740): 5 S at 2.83–3.22 Å
   Bi (0.520, 0.209, 0.745): 6 S at 2.78–3.10 Å
   Bi (0.519, 0.374, 0.744): 6 S at 2.74–3.11 Å
   S (0.550, 0.450, 0.777): 5 Bi at 2.74–3.11 Å
   S (0.542, 0.132, 0.773): 6 Bi at 2.78–3.22 Å
   S (0.540, 0.290, 0.772): 6 Bi at 2.82–3.10 Å

# BiSbO5 polymorphs (±1.1 kcal/mol)

a) P2_1/c, 106.4 Å³ per formula unit, relative energy 18.1 kcal/mol
   Bi: 6 O at 2.03–2.42 Å
   Sb: 6 O at 1.97–2.11 Å
   O: 1 to 2 Sb at 1.97–2.11 Å, 1 to 2 Bi at 2.03–2.42 Å
b) P-1, 95.9 Å³ per formula unit, relative energy 0.0 kcal/mol
   Bi: 7 O at 2.02–2.65 Å
   Sb: 6 O at 1.92–2.10 Å
   O: 0 to 2 Sb at 1.92–2.10 Å, 0 to 2 Bi at 2.02–2.65 Å


## Relaxed crystal structures (computed, machine-learned potential, ±1.2 kcal/mol per atom)

Cd2Hg
Space group I4/mmm (No. 139), 6 atoms in the conventional cell
Cell: a = 3.870 Å, c = 8.613 Å
Cd ×4 at 0.0000 0.0000 0.3338
Hg ×2 at 0.5000 0.5000 0.5000
Volume 64.5 Å³ per formula unit, formation energy -2 kcal/mol

---

HoBO3
Space group P-1 (No. 2), 20 atoms in the conventional cell
Cell: a = 6.097 Å, b = 6.330 Å, c = 6.335 Å, α = 92.55 °, β = 107.65 °, γ = 108.02 °
Ho ×2 at 0.4412 0.2208 0.8178
Ho ×2 at 0.0530 0.3422 0.2706
B ×2 at 0.9783 0.2144 0.7608
B ×2 at 0.4856 0.2676 0.2790
O ×2 at 0.6190 0.1607 0.2032
O ×2 at 0.0379 0.0253 0.7742
O ×2 at 0.8471 0.2830 0.8750
O ×2 at 0.4440 0.2601 0.4757
O ×2 at 0.3695 0.3848 0.1271
O ×2 at 0.0907 0.3700 0.6443
Volume 54.7 Å³ per formula unit, formation energy -397 kcal/mol

---

FeTiP2O8
Space group P2_1/m (No. 11), 24 atoms in the conventional cell
Cell: a = 4.865 Å, b = 5.843 Å, c = 9.797 Å, β = 90.07 °
Ti ×2 at 0.4499 0.7500 0.7746
Fe ×2 at 0.9550 0.2500 0.7296
P ×2 at 0.4223 0.2500 0.9083
+++
(end of the data)

Gender, according to the definition provided by Merriam-Webster, is ‘the behavioral, cultural, or psychological traits typically associated with one sex’. An individual’s sex, on the other hand, is solely a matter of biology: women have two X sex chromosomes, while men have XY. In addition, there are individuals with other combinations, such as XXY or XO.

What determines an individual’s gender identity – one’s private sense of one’s own gender – remains till date an inconclusive debate. But studies show that one’s biological status as a male or female has very little role to play in it, for it has often been observed that individuals who can physiologically be categorised into distinct biological groups of male and female, admit to being unable to identify with the social characteristics commonly attributed to their sex. A book by the name, The Lives of Transgender People which is based upon a survey and interviews with several thousand trans-masculine, trans-feminine, and gender- nonconforming people in the United States, demonstrates the tremendous gender fluidity that exists in the U.S. today. For instance, when asked about their gender identities, the participants provided more than 100 different responses. A number of them said that there was no easy way by which they could identify their gender. Some of the respondents resorted to percentages to describe their identities (such as one third male, one third female, and one third transgender) while others said simply, “I am me.”

However, despite innumerable evidences such as these, the society we live in views gender as tied to one’s biological sex. One’s gender identity is expected to parallel one’s physiological sex and any discrepancy in this regard is treated as an aberration.

Furthermore, the assignment of gender is done according to a binary model – a social dichotomy based on the flawed premise that biologically there exists only two sexes, which in turn necessitates that all individuals be assigned only one of the two gender identities – male and female – and consequently be permitted only one of the two gender expressions – masculine and feminine. An individual therefore is expected to be on either end of a linear spectrum. According to this model, one can neither see oneself on both ends at the same time nor anywhere in between, the principal determinant of one’s position being one’s physiological characteristics.

Gender in most societies – with the exception of a few such as the Navajo of the Southwestern United States - is a rigid binary concept that allows little room for fluidity. It demands compulsory conformity and any transgression from the norm is not without consequences.

In 2001, 16-year-old Fred Martinez, a Navajo boy who identified himself as a girl, was brutally murdered near his hometown of Cortez, Colorado. Among his own people however, he was accepted as nádleehí or a two-spirit person but mainstream America’s narrow views on gender proved fatal to him. More recently, statistics on anti-trans hate crimes published by the International Trans Murder Monitoring Project reveal that more than 220 individuals around the world were killed in the year 2010 for identifying with a gender that contrasted with the one assigned to them by society. Even in their day-to-day lives, as a result of society’s failure to recognise the multiplicity of gender possibilities, gender-nonconforming people face stigma and discrimination and become targets of verbal and physical assault.

The drawbacks of such strict gender essentialism are, in fact, numerous. For one, gender as it is known and practiced today has a pretty arbitrary basis: that one’s biological characteristics should determine how one should act, feel, think and behave, though studies so far have failed to establish any definitive relation between one’s biological sex and gender identity. Furthermore, the gender binary model is, for all purposes, a gross oversimplification, for it certainly fails to capture the entire spectrum of anatomical variations that exists. Even if gender was something restricted solely to biology – though it isn’t – this social dichotomy would not have been able to encompass the entire continuum of the many different varieties of gender identities and expressions that would then be possible.

Gender comes with an extensive list of do’s and don’ts. It is immensely restrictive as a result of which people are often compelled to act not according to their personal interests and inclinations but in keeping with the existing norms. Gender thus submerges the human and contrary to the common claim made in its favour that it facilitates self expression, gender actually restricts an individual’s capacity for self actualisation.

The greatest demerit of gender, of course, is its compulsive nature. A gender label once assigned to an individual is seen as something immutable, although research shows that gender identity isn’t static. One’s identification with one’s gender may change over time, for the way individuals identify with a particular gender is not stable, as is evident from the existence and prominence of late-transitioning trans people.

It therefore goes without saying that we are all in a gender straitjacket. But gender roles and expectations form such an intrinsic part of our culture that most people, especially those who have managed to fit neatly into the system, find it hard to imagine things differently. But the fact remains that gender is a powerful tool of structural oppression encompassing every aspect of an individual’s life, so much so that, as Judith Butler writes, “the body becomes its gender through a series of acts which are renewed, revised, and consolidated through time.”

Bruce Peter Reimer was born a male. After a botched circumcision at the age of 6 months, he was reassigned to be raised as a female and rechristened as Brenda. Living as anything other than as a man or a woman was out of question. But despite female hormones and frilly dresses, not to mention the tremendous pressure from parents, teachers and doctors to behave “like a girl”, Brenda demonstrated interests that were “typically male”. For all purposes, it was a bizarre spectacle. Deviation from gender norms isn’t something that society has ever taken a kind view of. Brenda wasn’t spared either and very soon she was the object of ruthless ridicule for her “masculinity”. Attempting to fall in line with the expectations mounting on her, she tried “acting like a girl”. This continued for a while. Unable any more to suppress her inner inclinations, Brenda went into depression and attempted suicide. It was then decided that she would switch back to being a male. She did and David Reimer was born. But “behaving like a man” after having so long “tried to act like a girl” did not come as easily as David thought it would. But he kept up his efforts. Memories of his blighted childhood continued to haunt him and at age38, he began suffering from an identity crisis. On 5 May, 2004, he finally committed suicide.

The life of disgraced, unsexed David Reimer, as much a victim of the gender straitjacket as we all are, demonstrates, without any room for doubt, that creating a fairer world by emancipating ourselves from the gender straitjacket through recognition of the existence of non-binary gender diversity and multiplicity of gender expressions and the elimination of sex-based gender assignments along with the idea that gender is a static immutable concept is something that is not just desirable but also extremely necessary.

Sounds like a brave new world? Perhaps, but definitely worth striving for.